Create Nail Goals At Home With Impress Nails

Get to die for nails in minutes

The way I found out about Impress Nails was when there was a wave of youtubers all doing paid videos to promote this brand - and rave about how good they were...

Now I'm either easily swayed to part with my money or a bit like 'ok, but is it worth my money?' And at first, I'd have to say it was the latter, until right at the beginning of last week when I was in Superdrug deciding to treat myself and came across the nails (which were situated right opposite the Revolution stand).

And I thought 'they're part of three for two on nails and beauty, so let's give these guys a go' Because I'm not really about that nail and fiddly glue life.

(a data listing from elsewhere)
/*
# Calculated bonds broken and formed (isolated molecules, 298.15 K, bond dissociation enthalpies in kJ/mol, ±2 kJ/mol)

O=[N+]([O-])c1cccc(OCBr)c1 + hydrogen bromide (Br) -> O=[N+]([O-])c1cccc(Br)c1 + OCBr
Broken: C-O in O=[N+]([O-])c1cccc(OCBr)c1 419.8, Br-H in hydrogen bromide (Br) 364.7
Formed: C-Br in O=[N+]([O-])c1cccc(Br)c1 340.5, O-H in OCBr 439.5
ΔH = 784.5 - 780.0 = 4.5 kJ/mol
*/

Then they went into my basket.

So what do I think???

Well, I'm lazy, and like I said, I don't like the whole fake nail with glue diy life. I tried it once. NEVER AGAIN. So, these were right up my street, as they have a strong dual layer adhesive to allow you to press the nails onto your nails. I picked up 'Symphony' for £7.99 which has the prettiest gold foil and glitter gel finish.

~~~
## Bonds broken and formed (calculated, isolated molecules, 298.15 K, bond dissociation enthalpies in kJ/mol, from a machine-learned potential, ±2 kJ/mol)

CC(C)c1cnncn1 + BrBr (bromine) -> CBr (bromomethane) + CC(Br)c1cnncn1: ΔH -15.3 kJ/mol
  broken: C-C in CC(C)c1cnncn1 320.8, Br-Br in BrBr (bromine) 192.5
  formed: C-Br in CBr (bromomethane) 293.5, C-Br in CC(Br)c1cnncn1 235.1


Calculated geometry (isolated molecules, Å, at the energy minimum):

20
C6H10O2S2
H 1.120 0.573 2.230
S 0.838 -2.198 -2.018
H 0.673 -1.334 0.601
O 1.594 -2.872 -0.940
H -2.965 1.968 1.568
C 2.037 -1.301 -3.016
H 2.616 -2.047 -3.555
H 1.514 -0.653 -3.717
H -1.785 2.063 2.897
C 0.472 1.247 1.643
H -0.954 1.268 0.048
O 0.511 2.445 1.782
C 0.084 -0.757 -1.304
C 0.133 -0.595 0.015
C -0.505 0.548 0.731
H 2.675 -0.728 -2.347
S -1.790 -0.118 1.844
H -0.450 -0.101 -1.980
H -3.299 1.161 3.112
C -2.520 1.433 2.403

Structure: CS[C@@H](C=O)/C=C/[S@@](C)=O

20
C6H10O2S2
O 0.951 -1.314 1.067
C -0.853 -0.554 -2.555
O -0.416 0.239 -3.352
H -1.286 -1.515 -2.876
H 0.905 2.247 0.519
H 3.603 -0.303 1.603
H -0.350 -1.169 -0.590
C 0.595 1.230 0.304
H -1.763 -1.539 1.407
C -0.277 0.982 -0.676
C -0.864 -0.332 -1.061
S -2.615 -0.423 -0.551
C -2.375 -0.662 1.218
H -0.633 1.828 -1.253
H 3.103 0.064 -0.076
H -1.913 0.217 1.663
H 3.265 1.384 1.132
H -3.365 -0.799 1.646
S 1.288 0.076 1.460
C 2.999 0.341 0.970

Structure: CS[C@@H](C=O)/C=C\[S@](C)=O

28
C12H11F3OS
H 0.530 -0.509 -3.592
H -0.321 2.976 -1.843
F -2.155 -2.145 4.842
C -0.782 -1.291 3.130
C -1.473 -2.039 2.188
F -1.016 -0.369 5.279
S -0.377 1.631 -3.847
H 1.090 1.056 -1.006
H 2.367 0.733 -4.568
C -1.001 -1.519 4.595
O 2.876 1.526 -2.786
H -0.560 -1.438 -1.672
C 2.128 0.910 -3.507
H -0.566 3.909 -3.329
H 1.061 3.337 -2.912
C -1.223 -1.836 0.836
C -0.292 -0.888 0.407
H -1.765 -2.415 0.101
C 0.161 -0.349 2.723
C -0.082 -0.702 -1.032
H 0.701 0.226 3.462
F -0.026 -2.270 5.129
C 0.404 -0.152 1.375
C -0.000 3.100 -2.874
H -2.202 -2.769 2.504
H 1.148 0.572 1.074
C 0.767 0.421 -3.075
C 0.609 0.292 -1.602

Structure: CS[C@@H](C=O)/C=C/c1ccc(C(F)(F)F)cc1

22
C9H10O2S
H 0.264 2.345 0.337
C -1.332 -0.960 -0.547
H 3.132 -0.308 -0.233
H 1.287 3.694 0.876
H -4.384 -1.858 -1.360
H 1.048 -0.186 -1.488
O 1.555 -0.150 2.565
H 3.504 -0.115 2.070
S 2.625 1.936 0.097
C 1.011 -0.250 -0.407
H -0.209 -0.673 1.259
C -2.544 -1.256 -2.345
C 2.448 -0.087 1.752
C -3.356 -1.547 -1.300
H -2.685 -1.256 -3.410
C -0.136 -0.618 0.183
C 2.276 0.141 0.274
H 1.077 2.273 1.920
C -2.567 -1.354 -0.125
H -2.866 -1.488 0.899
O -1.308 -0.897 -1.910
C 1.159 2.614 0.891

Structure: CS[C@@H](C=O)/C=C/c1ccco1

22
C9H10O2S
H 3.356 -0.352 -1.916
H 3.534 2.348 -2.364
C 1.099 -0.981 -0.152
H -3.264 -1.579 0.663
C 2.722 0.424 -1.523
H 1.469 3.403 -0.921
C 1.655 0.234 -0.694
H -0.240 -2.138 0.952
H -1.986 0.399 3.024
H 1.630 -1.870 -0.464
C -1.575 -0.447 2.450
C -2.957 -1.089 -0.259
S -2.159 0.493 0.071
H -2.297 -1.740 -0.827
O -1.796 -1.591 2.773
C -0.824 -0.050 1.205
C 1.803 2.390 -1.053
C 2.816 1.828 -1.756
C 0.037 -1.135 0.655
H -3.837 -0.860 -0.856
O 1.086 1.441 -0.398
H -0.274 0.870 1.389

Structure: CS[C@@H](C=O)/C=C\c1ccco1
~~~
Back to the page.

You get 30 nails in each pack, so enough I feel for one set and spares in case they fall off. (Spoiler: a couple did in my case, but we'll get to the reason soon...) As well as a nail wipe to clean your nails ready for application and a cute little nail file to let you shape the nails once applied.

It was pretty easy and I reckon it took about 5 minutes to do, because the adhesive is reaaaally strong. You just need to choose the nails, clean your nails then get applying by applying as much pressure as you can so they stick and last longer.

If I'm being honest it didn't feel like I had fake nails on because they attached SO WELL to my nails they felt like my actual nails - and they're perfect length too. (See above pics - but can we ignore the tiny hair on my arm in the bottom that decided to just chill there thanks)

Now, if you're like me and have a job where it's pretty physical and you have your hands in water a lot, then the first set PROBABLY won't last. Hence both of my first finger nails peeling off... That's what you get for opening loads of boxes. But if your job is office based, then I think you'll be fine.

I was kind of hoping these would last over a week, but after reading the instructions it does say 'do not exceed wear over seven days'. I guess that means because if it was any longer then our nails will start becoming soft as they need to breathe.

So, I guess if you're looking for nails to last, get them done professionally as these would be good for one off special events/weekends.

But overall, £7.99 isn't bad as the quality reflects the price and I definitely would buy these again as they have a whoooole range of options. It would have to be when I'm off for longer though haha.

Have you guys tried diy press on nails?


4 Comentarios

  1. Thank you for the honest review! The set you picked is absolutely gorgeous. I guess for the price, it seems like the quality is pretty good - although I'm not one for fake nails as luckily my natural nails are quite strong and I can just paint them over and over. If you get different designs of those in the future I hope you'll share them as well! :)

    Julia x
    Last Post: The Red Summer Dress |

    1. That's ok and thank you! I'm going to try another set when I'm on holiday and I will! x

  2. OMG they are stunning! Love the glitter!

    x Lisa |

    1. Thank you so much! Looking forward to doing pretty autumn nails! x


Thank you guys for all your lovely comments! *all the hugs!*